# Request
Copy the lines further on exactly.

# Material
K2RInCl6 (Fm-3m), R = Cu, Ag and Au (computed, machine-learned potential, ±0.03 eV/atom)

- K2CuInCl6: a 9.968 Å, volume per formula unit 247.6 Å³, R–Cl distance 2.49 Å, formation energy from the elements -1.593 eV/atom
- K2AgInCl6: a 10.270 Å, volume per formula unit 270.8 Å³, R–Cl distance 2.65 Å, formation energy from the elements -1.581 eV/atom
- K2AuInCl6: a 10.284 Å, volume per formula unit 271.9 Å³, R–Cl distance 2.65 Å, formation energy from the elements -1.396 eV/atom

---

K2RPdF6 (I4/mmm), R = Li, Na and Rb (±0.03 eV per atom)

| compound | a (Å) | c (Å) | energy of formation (eV per formula unit) |
| --- | --- | --- | --- |
| K2LiPdF6 | 5.631 | 8.222 | -24.42 |
| K2NaPdF6 | 5.816 | 8.654 | -24.06 |
| K2RbPdF6 | 6.320 | 9.414 | -22.97 |

---

K3Q (I4/mmm), Q = Pm, Sm, Tb and Dy (±5 kJ/mol per atom)

{"compound": "K3Pm", "a (Å)": "6.267", "c (Å)": "13.249", "volume per formula unit (Å³)": "260.2", "formation energy from the elements (kJ/mol)": "170"}
{"compound": "K3Sm", "a (Å)": "6.344", "c (Å)": "13.063", "volume per formula unit (Å³)": "262.9", "formation energy from the elements (kJ/mol)": "82"}
{"compound": "K3Tb", "a (Å)": "5.939", "c (Å)": "12.552", "volume per formula unit (Å³)": "221.4", "formation energy from the elements (kJ/mol)": "219"}
{"compound": "K3Dy", "a (Å)": "6.284", "c (Å)": "12.901", "volume per formula unit (Å³)": "254.7", "formation energy from the elements (kJ/mol)": "187"}


## Relaxed crystal structures (computed, ±0.05 eV/atom)

### CdN
Space group Pm-3m (No. 221), 2 atoms in the conventional cell
Cell: a = 2.942 Å
Cd ×1 at 0.0000 0.0000 0.0000
N ×1 at 0.5000 0.5000 0.5000
Volume 25.5 Å³ per formula unit, formation energy 1.317 eV/atom
Same arrangement of atoms: MnS, RbF, ThSe, InSb

### MgEu2S4
Space group I-42d (No. 122), 28 atoms in the conventional cell
Cell: a = 8.167 Å, c = 8.591 Å
Eu ×8 at 0.6300 0.7500 0.1250
Mg ×4 at 0.5000 0.5000 0.5000
S ×16 at 0.5682 0.6963 0.8096
Volume 143.3 Å³ per formula unit, formation energy -1.853 eV/atom
Same arrangement of atoms: CdLa2S4, MgHo2S4, MgLa2Se4, CdSm2S4

### Li2Ni3MnO8
Space group C2/m (No. 12), 28 atoms in the conventional cell
Cell: a = 10.028 Å, b = 5.584 Å, c = 5.596 Å, β = 123.78 °
Li ×4 at 0.1348 0.0000 0.8905
Mn ×2 at 0.0000 0.5000 0.5000
Ni ×4 at 0.2500 0.2500 0.5000
Ni ×2 at 0.5000 0.0000 0.0000
O ×4 at 0.2751 0.0000 0.7502
O ×4 at 0.2713 0.0000 0.2990
O ×8 at 0.4982 0.2245 0.7492
Volume 130.2 Å³ per formula unit, formation energy -1.520 eV/atom

### CrFe11Si4
Space group R-3m (No. 166), 48 atoms in the conventional cell
Cell: a = 3.963 Å, c = 38.850 Å
Cr ×3 at 0.6667 0.3333 0.3333
Fe ×6 at 0.3333 0.6667 0.2296
Fe ×6 at 0.6667 0.3333 0.1458
Fe ×6 at 0.0000 0.0000 0.0616
Fe ×6 at 0.0000 0.0000 0.3133
Fe ×6 at 0.0000 0.0000 0.2497
Fe ×3 at 0.3333 0.6667 0.1667
Si ×6 at 0.6667 0.3333 0.2085
Si ×6 at 0.3333 0.6667 0.0419
Volume 176.2 Å³ per formula unit, formation energy -0.209 eV/atom

### Ba2Sr6Co5Cu3O24
Space group P1 (No. 1), 40 atoms in the conventional cell
Cell: a = 7.677 Å, b = 7.719 Å, c = 7.738 Å, α = 89.92 °, β = 90.00 °, γ = 89.97 °
Ba ×1 at 0.7526 0.2494 0.7547
Ba ×1 at 0.7527 0.7497 0.2454
Sr ×1 at 0.2453 0.2492 0.7596
Sr ×1 at 0.2461 0.7495 0.7577
Sr ×1 at 0.7551 0.7493 0.7583
Sr ×1 at 0.2460 0.2494 0.2423
Sr ×1 at 0.2453 0.7498 0.2402
Sr ×1 at 0.7552 0.2491 0.2418
Co ×1 at 0.4968 0.4997 0.0001
Co ×1 at 0.0026 0.9873 0.5006
Co ×1 at 0.0020 0.4873 0.4995
Co ×1 at 0.4973 0.9998 0.5000
Co ×1 at 0.4960 0.5001 0.5001

# Reply
K2RInCl6 (Fm-3m), R = Cu, Ag and Au (computed, machine-learned potential, ±0.03 eV/atom)

- K2CuInCl6: a 9.968 Å, volume per formula unit 247.6 Å³, R–Cl distance 2.49 Å, formation energy from the elements -1.593 eV/atom
- K2AgInCl6: a 10.270 Å, volume per formula unit 270.8 Å³, R–Cl distance 2.65 Å, formation energy from the elements -1.581 eV/atom
- K2AuInCl6: a 10.284 Å, volume per formula unit 271.9 Å³, R–Cl distance 2.65 Å, formation energy from the elements -1.396 eV/atom

---

K2RPdF6 (I4/mmm), R = Li, Na and Rb (±0.03 eV per atom)

| compound | a (Å) | c (Å) | energy of formation (eV per formula unit) |
| --- | --- | --- | --- |
| K2LiPdF6 | 5.631 | 8.222 | -24.42 |
| K2NaPdF6 | 5.816 | 8.654 | -24.06 |
| K2RbPdF6 | 6.320 | 9.414 | -22.97 |

---

K3Q (I4/mmm), Q = Pm, Sm, Tb and Dy (±5 kJ/mol per atom)

{"compound": "K3Pm", "a (Å)": "6.267", "c (Å)": "13.249", "volume per formula unit (Å³)": "260.2", "formation energy from the elements (kJ/mol)": "170"}
{"compound": "K3Sm", "a (Å)": "6.344", "c (Å)": "13.063", "volume per formula unit (Å³)": "262.9", "formation energy from the elements (kJ/mol)": "82"}
{"compound": "K3Tb", "a (Å)": "5.939", "c (Å)": "12.552", "volume per formula unit (Å³)": "221.4", "formation energy from the elements (kJ/mol)": "219"}
{"compound": "K3Dy", "a (Å)": "6.284", "c (Å)": "12.901", "volume per formula unit (Å³)": "254.7", "formation energy from the elements (kJ/mol)": "187"}


## Relaxed crystal structures (computed, ±0.05 eV/atom)

### CdN
Space group Pm-3m (No. 221), 2 atoms in the conventional cell
Cell: a = 2.942 Å
Cd ×1 at 0.0000 0.0000 0.0000
N ×1 at 0.5000 0.5000 0.5000
Volume 25.5 Å³ per formula unit, formation energy 1.317 eV/atom
Same arrangement of atoms: MnS, RbF, ThSe, InSb

### MgEu2S4
Space group I-42d (No. 122), 28 atoms in the conventional cell
Cell: a = 8.167 Å, c = 8.591 Å
Eu ×8 at 0.6300 0.7500 0.1250
Mg ×4 at 0.5000 0.5000 0.5000
S ×16 at 0.5682 0.6963 0.8096
Volume 143.3 Å³ per formula unit, formation energy -1.853 eV/atom
Same arrangement of atoms: CdLa2S4, MgHo2S4, MgLa2Se4, CdSm2S4

### Li2Ni3MnO8
Space group C2/m (No. 12), 28 atoms in the conventional cell
Cell: a = 10.028 Å, b = 5.584 Å, c = 5.596 Å, β = 123.78 °
Li ×4 at 0.1348 0.0000 0.8905
Mn ×2 at 0.0000 0.5000 0.5000
Ni ×4 at 0.2500 0.2500 0.5000
Ni ×2 at 0.5000 0.0000 0.0000
O ×4 at 0.2751 0.0000 0.7502
O ×4 at 0.2713 0.0000 0.2990
O ×8 at 0.4982 0.2245 0.7492
Volume 130.2 Å³ per formula unit, formation energy -1.520 eV/atom

### CrFe11Si4
Space group R-3m (No. 166), 48 atoms in the conventional cell
Cell: a = 3.963 Å, c = 38.850 Å
Cr ×3 at 0.6667 0.3333 0.3333
Fe ×6 at 0.3333 0.6667 0.2296
Fe ×6 at 0.6667 0.3333 0.1458
Fe ×6 at 0.0000 0.0000 0.0616
Fe ×6 at 0.0000 0.0000 0.3133
Fe ×6 at 0.0000 0.0000 0.2497
Fe ×3 at 0.3333 0.6667 0.1667
Si ×6 at 0.6667 0.3333 0.2085
Si ×6 at 0.3333 0.6667 0.0419
Volume 176.2 Å³ per formula unit, formation energy -0.209 eV/atom

### Ba2Sr6Co5Cu3O24
Space group P1 (No. 1), 40 atoms in the conventional cell
Cell: a = 7.677 Å, b = 7.719 Å, c = 7.738 Å, α = 89.92 °, β = 90.00 °, γ = 89.97 °
Ba ×1 at 0.7526 0.2494 0.7547
Ba ×1 at 0.7527 0.7497 0.2454
Sr ×1 at 0.2453 0.2492 0.7596
Sr ×1 at 0.2461 0.7495 0.7577
Sr ×1 at 0.7551 0.7493 0.7583
Sr ×1 at 0.2460 0.2494 0.2423
Sr ×1 at 0.2453 0.7498 0.2402
Sr ×1 at 0.7552 0.2491 0.2418
Co ×1 at 0.4968 0.4997 0.0001
Co ×1 at 0.0026 0.9873 0.5006
Co ×1 at 0.0020 0.4873 0.4995
Co ×1 at 0.4973 0.9998 0.5000
Co ×1 at 0.4960 0.5001 0.5001